
Chapter One


The city of Voryens, prosperous and bustling, the city where dreams come true. Every year, thousands of young countrymen and women enter the city, looking to fulfill their dreams, to become famous actors, start businesses, becoming renowned chefs, singers, artists and doctors. Sadly, very few of them succeed, the rest either went back home, became thugs or criminals, some became victims of various crimes, and some were barely living by. The last category would be the one Carlo ended up being, one that was barely living by.

Being slapped harshly by reality and giving up on his dreams of becoming an actor, he went into accounting. His college funds earned after a vicious struggle of doing many odd jobs and maintaining part-time ones. And while in college, he maintained two part-time jobs, and was, thankfully, supported by a scholarship, granted after he kneeled on the Dean's door for 3 days.

5 years passed by and he finally graduated, the satisfaction of finishing his education made him think that every single thing he persevered through was all worth it.

That was a week ago, right now, he was in front of a cafe carrying his resume, biodata, his qualifications, and a very heavy heart. Even after graduating, things didn't go any better for him. He couldn't find a company hiring accountants, not a single one. Apparently you not only need qualifications, you also need connections to get employed, sadly, he only had one of them, and the other one was barely passable. Then, to make things worse, he suddenly got fired from the two part-time jobs that were already barely supporting him.

He was expecting his pay this month to pay for his rent, but since he was fired, and even though he got renumeration from his jobs, he was still in a very tight spot. The end of college was very taxing, and he used most of his savings in order to pay some unpaid or unsettled fees for his education in order to get his diploma. Now he had little money to use, and no source to get some more, he had to be very thrifty.

And to add to his problems, he was also in a very tight situation, cause if he used the very small amount of money he had to pay his overdue rent, he was gonna starve, if he didn't, he would be homeless. Sadly, he couldn't pay half or even negotiate or plead, because his new landlord was just waiting for him to get out of his room, so that his landlord could rent it at a higher price. His old landlord was a kind old lady, and after hearing about the situation of Carlo, she discounted his rent fee. After she passed away, the new landlord, the previous landlord's grandson knew that he was making loses with this arrangement, his first mission was to kick him out. He was planning on staying at his neighbor's apartment, and knowing that he probably would get kicked out today, he and his neighbor helped him move his stuff.

Moving out the building wasn't an option either, why? Because, though prosperous and bustling, the city of Voryens' wasn't exactly safe. And being used to the fairly good environment of his building, he couldn't risked moving to the slums. And what human trafickers were always targeting were the ones without any homes to go home to, jobs where they would be needed and family who would notice their disappearance. And right now, Carlo fit the criteria perfectly.

What he really needed right now was a job. If he became to reliant on his neighbor, sooner or later, he will get kicked out.

Snapping out of his thoughts, Carlo once again read the sign at the door, clearly stating "Barista Needed". He sighed, this was his 8th application for this day, alone. He had been looking for jobs for an entire week, starting from accounting jobs, and when he realized he wasn't going anywhere with it, he desperately applied for any job he could find, construction worker, waiter, janitor, security guard, counter. ANYTHING, as long as he had one, he had hope of getting out of this predicament.

But as they say, luck was also a talent, and he didn't have any of it.

As he was walking into the small cafe, Carlo prayed with all his heart that they might employ him, if not a Barista then they might need waiters, he was willing to beg, thats just how desperate he is. Entering the cafe, there was only a man dressed in black drinking coffee at one corner. A man that looked like he was in his mid-30's was in the counter and another waiter was serving the table that the man dressed in black was occupying.

When the man dressed in black noticed that another person came in, he stood up and left hurriedly, leaving the waiter, who did not looked surprised but rather just started with cleaning the table. The man at the counter smiled at him and asked, "How may I help you, sir?"

"Good afternoon, sir. I am Carlo Ghretes, here to apply for the vacancy of Barista in your cafe. May I ask where to inquire?" Carlo immediately went into full-politeness mode.

"My my, such politeness boy. Don't be too stiff, I am the one in charge of the applicants. Come and sit with me then." After saying so, the man went off the counter and sat at the nearest table. Carlo immediately sat in front of the man, and then placed his qualifications at the table. The man grabbed it and read it.

"Hmm, you said your name was Carlo?"

"Yes sir."

"It seems your not from the city, if you don't mind, may I ask, where you are from?"

"Not at all, sir. I am from Olvis Province, Gayek Woods, street 8749, Madame Ghretes Orphanage." Without any hesitation, Carlo recited his previous address in its entirety.

The man silently nodded. "And where do you live right now?"

"Sir, I live at an apartment at Cordenes Street." Again, without hesitation.

"Hmm, and what's your room number?" the man asked.

Any ordinary man, no matter how desperated, would be suspicious with the questions being asked, but Carlo, as if caught in some spell, once again answered without any hesitation, "Sir, Room Number 7."

If anyone looked closely, the moment the number 7 was said, the middle-aged man had a strange twinkle in his eyes.

"Okay then, your hired."

"Yes si.. huh what?" Carlo suddenly snapped out of it. That was weird, in his memories, he wasn't asked any questions, why was he hired so casually. Was it because they had no other choice, even though the location of the cafe wasn't in the middle of the business district, it was still pretty decent. It wouldn't be in a situation wherein they hire a new barista without even knowing if he has the necessary skills to do so, and Carlo knows that in his resume, there was no 'Experienced Barista' written in it.

"Sir, why the sudden decision?" Although, it was bad to question his employer, but suspicion and caution did keep him alive in his 25 years of living.

As if surprised that Carlo was able to ask a question, the middle-aged man's eyes widened, but only for a bit. Then he smiled, and immediately replied, "Just a hunch. I am just that confident in my decision making skills."

As if caught in a daze once again, Carlo just nodded and expressed his gratitude to his new boss. Then his boss immediately explained his duties and responsibilities, once done, he was sent home. He was supposed to start tommorow.

When Carlo finally went out of the cafe, he suddenly snapped out of his daze once again. Confusion filled him for a moment, but then, happiness rushed into him when he realized that he finally had a job, his mind not suspicious of anything that happened inside the cafe.

After a week of constant dissappoint, things were finally looking up, at least that's what he tought.

Next chapter

[Exercise]
How many lines further on contain "machine-learned"?

[Given]
Proton affinities of NC(=O)C1CCN(C(N)=O)CC1, calculated (gas phase, 298.15 K, from a machine-learned potential, ±0.5 kcal/mol)

ion formed: atom | proton affinity (kcal/mol)
- NC(=O)C1CCN(C(N)=[OH+])CC1: O | 226.9

* * *

Isomers, computed (isolated molecules, 298.15 K, from a machine-learned potential, ±0.2 kcal/mol)

**C11H11N3O3S**

isomer: enthalpy above the lowest of these (kcal/mol)
- Nc1cccc(Oc2cnc(OC/C=N/O)s2)c1: 0.1
- Nc1cccc(Oc2cnc(OC/C=N\O)s2)c1: 0.0

**C2H5NS**

- S[C@H]1CN1: 24.5
- C=NCS: 16.3
- N[C@H]1CS1: 9.7
- N=CCS: 7.6
- CSC=N: 7.3
- CC(=N)S: 0.0

[Solution]
2